Copy the lines further on from the one with "1.73–1.83 Å," on.

'''
## Polymorphs of CaB2H3 (computed, ±0.9 kcal/mol)

a) Pmc2_1, 54.1 Å³ per formula unit, energy above the lowest 0.0 kcal/mol
   Ca: 7 to 10 H at 2.14–3.08 Å, 7 to 8 B at 2.62–3.03 Å
   B: 1 to 2 H at 1.24–1.26 Å, 2 B at 1.73–1.83 Å, 3 to 5 Ca at 2.62–3.03 Å
   H: 1 B at 1.24–1.26 Å, 2 to 4 Ca at 2.14–3.08 Å

b) P2_1/c, 52.2 Å³ per formula unit, energy above the lowest 18.6 kcal/mol
   Ca: 7 H at 2.11–2.63 Å, 7 B at 2.48–2.86 Å
   B: 1 to 2 H at 1.22 Å, 2 B at 1.80–1.98 Å, 3 to 4 Ca at 2.48–2.86 Å
   H: 1 B at 1.22 Å, 2 to 3 Ca at 2.11–2.63 Å

---

## Polymorphs of CaB2H4 (±1.1 kcal/mol)

a) P1, 91.6 Å³ per formula unit, relative energy 0.0 kcal/mol; a = 7.391 Å, b = 7.552 Å, c = 8.221 Å, α = 62.9 °, β = 68.2 °, γ = 67.4 °
   Ca: 6 to 9 H at 2.25–3.04 Å, 6 to 8 B at 2.65–3.11 Å
   B: 2 H at 1.21–1.23 Å, 1 B at 1.58 Å, 3 to 4 Ca at 2.65–3.11 Å
   H: 1 B at 1.21–1.23 Å, 1 to 3 Ca at 2.25–3.04 Å
b) Pm, 56.3 Å³ per formula unit, relative energy 1.6 kcal/mol; a = 4.025 Å, b = 3.300 Å, c = 17.023 Å, β = 94.8 °
   Ca: 9 to 11 H at 2.13–2.95 Å, 7 to 9 B at 2.64–3.16 Å
   B: 1 to 3 H at 1.22–1.34 Å, 2 B at 1.84 Å, 3 to 6 Ca at 2.64–3.16 Å
   H: 1 B at 1.22–1.34 Å, 2 to 4 Ca at 2.13–2.95 Å

-----

# Crystal structure (computed, ±3 kJ/mol per atom)

AlSb3Se2ClO8
Space group P1 (No. 1), 30 atoms in the conventional cell
Cell: a = 6.968 Å, b = 8.068 Å, c = 10.247 Å, α = 68.37 °, β = 82.76 °, γ = 83.56 °
Al ×1 at 0.5747 0.4295 0.5646; neighbours 4 O at 1.73–1.79 Å
Al ×1 at 0.3659 0.0926 0.9928; neighbours 5 O at 1.78–1.91 Å
Sb ×1 at 0.0931 0.7531 0.1494; neighbours 3 O at 1.92–2.21 Å
Sb ×1 at 0.9461 0.7607 0.7526; neighbours 2 O at 2.14–2.38 Å, 1 Cl at 2.47 Å
Sb ×1 at 0.9956 0.2003 0.2646; neighbours 2 O at 1.95–2.05 Å, 1 Cl at 2.42 Å
Sb ×1 at 0.9038 0.0160 0.8912; neighbours 1 O at 2.19 Å
Sb ×1 at 0.0354 0.4812 0.4455; neighbours 3 O at 1.96–2.39 Å
Sb ×1 at 0.0320 0.3514 0.7449; neighbours 1 O at 2.09 Å
Se ×1 at 0.6187 0.9527 0.2676; neighbours 3 O at 1.68–1.72 Å
Se ×1 at 0.4751 0.4518 0.2681; neighbours 3 O at 1.69–1.72 Å
Se ×1 at 0.4877 0.0065 0.7180; neighbours 3 O at 1.69–1.74 Å
Se ×1 at 0.4284 0.5156 0.8433; neighbours 3 O at 1.67–1.74 Å
Cl ×1 at 0.8199 0.5643 0.9884; neighbours 1 Sb at 2.47 Å
Cl ×1 at 0.1241 0.9503 0.4565; neighbours 1 Sb at 2.42 Å
O ×1 at 0.8862 0.3389 0.3808; neighbours 2 Sb at 1.95 Å
O ×1 at 0.4714 0.5306 0.4034; neighbours 1 Se at 1.72 Å, 1 Al at 1.76 Å
O ×1 at 0.5482 0.0085 0.8767; neighbours 1 Se at 1.74 Å, 1 Al at 1.87 Å
O ×1 at 0.8137 0.8144 0.2559; neighbours 1 Se at 1.68 Å, 1 Sb at 2.21 Å
O ×1 at 0.2569 0.6779 0.8406; neighbours 1 Se at 1.67 Å, 1 Sb at 2.38 Å
O ×1 at 0.3238 0.3314 0.9599; neighbours 1 Se at 1.70 Å, 1 Al at 1.82 Å
O ×1 at 0.2068 0.9650 0.1362; neighbours 1 Al at 1.78 Å, 1 Sb at 1.92 Å
O ×1 at 0.7230 0.1104 0.3067; neighbours 1 Se at 1.72 Å, 1 Sb at 2.05 Å
O ×1 at 0.5901 0.1948 0.6096; neighbours 1 Se at 1.69 Å, 1 Al at 1.77 Å
O ×1 at 0.2757 0.3329 0.3307; neighbours 1 Se at 1.70 Å, 1 Sb at 2.39 Å
O ×1 at 0.7913 0.5128 0.5668; neighbours 1 Al at 1.73 Å, 1 Sb at 2.03 Å
O ×1 at 0.1923 0.1164 0.8552; neighbours 1 Al at 1.91 Å, 2 Sb at 2.09–2.19 Å
O ×1 at 0.3901 0.6407 0.1444; neighbours 1 Se at 1.69 Å, 1 Sb at 2.17 Å
O ×1 at 0.6565 0.8478 0.6973; neighbours 1 Se at 1.69 Å, 1 Sb at 2.14 Å
O ×1 at 0.5752 0.0714 0.0985; neighbours 1 Se at 1.69 Å, 1 Al at 1.88 Å
O ×1 at 0.3989 0.4802 0.6895; neighbours 1 Se at 1.74 Å, 1 Al at 1.79 Å
Volume 265.0 Å³ per formula unit, formation energy -1849 kJ/mol
'''

   B: 1 to 2 H at 1.24–1.26 Å, 2 B at 1.73–1.83 Å, 3 to 5 Ca at 2.62–3.03 Å
   H: 1 B at 1.24–1.26 Å, 2 to 4 Ca at 2.14–3.08 Å

b) P2_1/c, 52.2 Å³ per formula unit, energy above the lowest 18.6 kcal/mol
   Ca: 7 H at 2.11–2.63 Å, 7 B at 2.48–2.86 Å
   B: 1 to 2 H at 1.22 Å, 2 B at 1.80–1.98 Å, 3 to 4 Ca at 2.48–2.86 Å
   H: 1 B at 1.22 Å, 2 to 3 Ca at 2.11–2.63 Å

---

## Polymorphs of CaB2H4 (±1.1 kcal/mol)

a) P1, 91.6 Å³ per formula unit, relative energy 0.0 kcal/mol; a = 7.391 Å, b = 7.552 Å, c = 8.221 Å, α = 62.9 °, β = 68.2 °, γ = 67.4 °
   Ca: 6 to 9 H at 2.25–3.04 Å, 6 to 8 B at 2.65–3.11 Å
   B: 2 H at 1.21–1.23 Å, 1 B at 1.58 Å, 3 to 4 Ca at 2.65–3.11 Å
   H: 1 B at 1.21–1.23 Å, 1 to 3 Ca at 2.25–3.04 Å
b) Pm, 56.3 Å³ per formula unit, relative energy 1.6 kcal/mol; a = 4.025 Å, b = 3.300 Å, c = 17.023 Å, β = 94.8 °
   Ca: 9 to 11 H at 2.13–2.95 Å, 7 to 9 B at 2.64–3.16 Å
   B: 1 to 3 H at 1.22–1.34 Å, 2 B at 1.84 Å, 3 to 6 Ca at 2.64–3.16 Å
   H: 1 B at 1.22–1.34 Å, 2 to 4 Ca at 2.13–2.95 Å

-----

# Crystal structure (computed, ±3 kJ/mol per atom)

AlSb3Se2ClO8
Space group P1 (No. 1), 30 atoms in the conventional cell
Cell: a = 6.968 Å, b = 8.068 Å, c = 10.247 Å, α = 68.37 °, β = 82.76 °, γ = 83.56 °
Al ×1 at 0.5747 0.4295 0.5646; neighbours 4 O at 1.73–1.79 Å
Al ×1 at 0.3659 0.0926 0.9928; neighbours 5 O at 1.78–1.91 Å
Sb ×1 at 0.0931 0.7531 0.1494; neighbours 3 O at 1.92–2.21 Å
Sb ×1 at 0.9461 0.7607 0.7526; neighbours 2 O at 2.14–2.38 Å, 1 Cl at 2.47 Å
Sb ×1 at 0.9956 0.2003 0.2646; neighbours 2 O at 1.95–2.05 Å, 1 Cl at 2.42 Å
Sb ×1 at 0.9038 0.0160 0.8912; neighbours 1 O at 2.19 Å
Sb ×1 at 0.0354 0.4812 0.4455; neighbours 3 O at 1.96–2.39 Å
Sb ×1 at 0.0320 0.3514 0.7449; neighbours 1 O at 2.09 Å
Se ×1 at 0.6187 0.9527 0.2676; neighbours 3 O at 1.68–1.72 Å
Se ×1 at 0.4751 0.4518 0.2681; neighbours 3 O at 1.69–1.72 Å
Se ×1 at 0.4877 0.0065 0.7180; neighbours 3 O at 1.69–1.74 Å
Se ×1 at 0.4284 0.5156 0.8433; neighbours 3 O at 1.67–1.74 Å
Cl ×1 at 0.8199 0.5643 0.9884; neighbours 1 Sb at 2.47 Å
Cl ×1 at 0.1241 0.9503 0.4565; neighbours 1 Sb at 2.42 Å
O ×1 at 0.8862 0.3389 0.3808; neighbours 2 Sb at 1.95 Å
O ×1 at 0.4714 0.5306 0.4034; neighbours 1 Se at 1.72 Å, 1 Al at 1.76 Å
O ×1 at 0.5482 0.0085 0.8767; neighbours 1 Se at 1.74 Å, 1 Al at 1.87 Å
O ×1 at 0.8137 0.8144 0.2559; neighbours 1 Se at 1.68 Å, 1 Sb at 2.21 Å
O ×1 at 0.2569 0.6779 0.8406; neighbours 1 Se at 1.67 Å, 1 Sb at 2.38 Å
O ×1 at 0.3238 0.3314 0.9599; neighbours 1 Se at 1.70 Å, 1 Al at 1.82 Å
O ×1 at 0.2068 0.9650 0.1362; neighbours 1 Al at 1.78 Å, 1 Sb at 1.92 Å
O ×1 at 0.7230 0.1104 0.3067; neighbours 1 Se at 1.72 Å, 1 Sb at 2.05 Å
O ×1 at 0.5901 0.1948 0.6096; neighbours 1 Se at 1.69 Å, 1 Al at 1.77 Å
O ×1 at 0.2757 0.3329 0.3307; neighbours 1 Se at 1.70 Å, 1 Sb at 2.39 Å
O ×1 at 0.7913 0.5128 0.5668; neighbours 1 Al at 1.73 Å, 1 Sb at 2.03 Å
O ×1 at 0.1923 0.1164 0.8552; neighbours 1 Al at 1.91 Å, 2 Sb at 2.09–2.19 Å
O ×1 at 0.3901 0.6407 0.1444; neighbours 1 Se at 1.69 Å, 1 Sb at 2.17 Å
O ×1 at 0.6565 0.8478 0.6973; neighbours 1 Se at 1.69 Å, 1 Sb at 2.14 Å
O ×1 at 0.5752 0.0714 0.0985; neighbours 1 Se at 1.69 Å, 1 Al at 1.88 Å
O ×1 at 0.3989 0.4802 0.6895; neighbours 1 Se at 1.74 Å, 1 Al at 1.79 Å
Volume 265.0 Å³ per formula unit, formation energy -1849 kJ/mol